There are times when the direction of my life is crystal clear. And then there are those days, when not so much.
Strides forward are taken knowing the general direction but not the end destination. I question in my heart, “What does all this mean?” and “Why was that person in my life?” and “What now?”
Not all the questions have been answered. Actually, most go unanswered, as one day turns into the next. I recall hearing it said that Scripture is to be a road map leading you each day. And it certainly has been true in my life.
God’s Word always offers the word of comfort, the hand of hope, and the source of nourishment my soul needs each and every time I open to read. His Word has never disappointed as it speaks to my heart personally.
Yet I must be honest and share the question which has been on my heart for days ….
Where is this “road map of life” intended to lead me?
- It leads to be wholeheartedness, loving God with all my being.
- It leads to a place of protection against sin, making me aware of right and wrong.
- It leads to insight, understanding, knowledge, and wisdom.
All of these are necessary in order navigate life’s difficulties and questions successfully. Each one directs me to live to the fullest. And yet it leads me even further …
“… all of Scripture is a map {{leading}} to the very center of our Heavenly Father’s heart.” (from Open Your Bible by Raechel Myers and
Amanda Bible Williams, page 92)
Every single moment spent in Scripture is intended to lead me back to the heart of our God, who loves me deeply. It is because of His great love that He desires to lead me to fulfill His purposes for life.
“The law is no do-it-yourself manual which God has handed over to man. It is the written part of a life-long teach-in. With it comes the assurance of his living presence.” (Leslie C. Allen)
And on those days when I have questions,
I can trust His heart towards me as I remember:
“Your word is a lamp to guide my feet and a light for my path.” (Psalm 119: 105, NLT)
Today I am joining …. Three Word Wednesday and Tell His Story and Wedded Wednesday .
I think often that the number of questions outweighs the number of answers we receive. But like you, I know that God is faithful and we learn this when we turn to His word. We are taught lessons of faith and trust when we take the time to remain with God. We read about God’s promises when we stay in the word and let it be our guide. Thank you for this truth today.
Mary, as I reread your thoughts this morning, I was filled with gratitude. No matter how many questions I may have, God is faithful to always bring assurance. I may not get all the answers, or the ones I want, but He is faithful to guide me through my question. Praying for you as you journey with the missions team. Blessings!
This wraps it up! “And on those days when I have questions,
I can trust His heart towards me as I remember:
“Your word is a lamp to guide my feet and a light for my path.†(Psalm 119: 105, NLT)”
Next comes a data listing. The text continues afterwards.
'''
## Crystal structures (calculated, ±6 kJ/mol per atom)

Na2IrN2
Space group P-3m1 (No. 164), 5 atoms in the conventional cell
Cell: a = 3.178 Å, c = 8.536 Å
Na ×2; neighbours 3 N at 2.36 Å
Ir ×1; neighbours 6 N at 2.09 Å
N ×2; neighbours 3 Ir at 2.09 Å, 3 Na at 2.36 Å
Volume 74.7 Å³ per formula unit, formation energy 171 kJ/mol

K2Cr2U2H2O17
Space group P-1 (No. 2), 100 atoms in the conventional cell
Cell: a = 9.446 Å, b = 13.230 Å, c = 13.528 Å, α = 71.70 °, β = 89.94 °, γ = 90.00 °
K ×2; neighbours 7 O at 2.64–3.38 Å
K ×2; neighbours 7 O at 2.64–3.38 Å
K ×2; neighbours 11 O at 2.69–3.46 Å
K ×2; neighbours 11 O at 2.69–3.46 Å
U ×2; neighbours 7 O at 1.79–2.35 Å
U ×2; neighbours 7 O at 1.79–2.35 Å
U ×2; neighbours 7 O at 1.79–2.39 Å
U ×2; neighbours 7 O at 1.79–2.39 Å
Cr ×2; neighbours 4 O at 1.60–1.68 Å
Cr ×2; neighbours 4 O at 1.60–1.68 Å
Cr ×2; neighbours 4 O at 1.59–1.68 Å
Cr ×2; neighbours 4 O at 1.59–1.68 Å
H ×2; neighbours 1 O at 0.97 Å
H ×2; neighbours 1 O at 0.97 Å
H ×2; neighbours 1 O at 0.97 Å
H ×2; neighbours 1 O at 0.97 Å
O ×2; neighbours 1 U at 1.81 Å, 2 K at 2.84 Å
O ×2; neighbours 1 U at 1.81 Å, 2 K at 2.84–2.85 Å
O ×2; neighbours 1 U at 1.79 Å, 2 K at 2.93–3.46 Å
O ×2; neighbours 1 U at 1.79 Å, 2 K at 2.93–3.46 Å
O ×2; neighbours 1 U at 1.81 Å, 1 K at 2.89 Å
O ×2; neighbours 1 U at 1.81 Å, 1 K at 2.89 Å
O ×2; neighbours 1 U at 1.79 Å, 2 K at 2.94–3.27 Å
O ×2; neighbours 1 U at 1.79 Å, 2 K at 2.94–3.28 Å
O ×2; neighbours 1 Cr at 1.66 Å, 1 U at 2.39 Å, 1 K at 3.26 Å
O ×2; neighbours 1 Cr at 1.66 Å, 1 U at 2.39 Å, 1 K at 3.26 Å
O ×2; neighbours 1 Cr at 1.68 Å, 1 U at 2.35 Å
O ×2; neighbours 1 Cr at 1.68 Å, 1 U at 2.35 Å
O ×2; neighbours 1 Cr at 1.67 Å, 1 U at 2.34 Å, 1 K at 3.06 Å
O ×2; neighbours 1 Cr at 1.67 Å, 1 U at 2.34 Å, 1 K at 3.06 Å
O ×2; neighbours 1 Cr at 1.60 Å, 2 K at 2.85–2.88 Å
O ×2; neighbours 1 Cr at 1.60 Å, 2 K at 2.85–2.88 Å
O ×2; neighbours 1 Cr at 1.66 Å, 1 U at 2.29 Å
O ×2; neighbours 1 Cr at 1.66 Å, 1 U at 2.29 Å
O ×2; neighbours 1 Cr at 1.68 Å, 1 U at 2.30 Å, 1 K at 2.92 Å
O ×2; neighbours 1 Cr at 1.68 Å, 1 U at 2.30 Å, 1 K at 2.92 Å
O ×2; neighbours 1 Cr at 1.65 Å, 1 U at 2.29 Å, 1 K at 3.38 Å
O ×2; neighbours 1 Cr at 1.65 Å, 1 U at 2.29 Å, 1 K at 3.38 Å
O ×2; neighbours 1 Cr at 1.59 Å, 1 K at 2.69 Å
O ×2; neighbours 1 Cr at 1.59 Å, 1 K at 2.69 Å
O ×2; neighbours 1 O at 1.48 Å, 2 U at 2.32 Å, 1 K at 2.69 Å
O ×2; neighbours 1 O at 1.48 Å, 2 U at 2.32 Å, 1 K at 2.69 Å
O ×2; neighbours 1 O at 1.48 Å, 2 U at 2.32–2.34 Å, 1 K at 3.00 Å
O ×2; neighbours 1 O at 1.48 Å, 2 U at 2.32–2.34 Å, 1 K at 3.00 Å
O ×2; neighbours 1 K at 3.17 Å
O ×2; neighbours 1 K at 3.17 Å
O ×2; neighbours 1 O at 1.21 Å
O ×2; neighbours 1 O at 1.21 Å
O ×2; neighbours 2 H at 0.97 Å, 1 K at 2.64 Å
O ×2; neighbours 2 H at 0.97 Å, 1 K at 2.64 Å
Volume 401.3 Å³ per formula unit, formation energy −4578 kJ/mol

TbNi10Si2
Space group Immm (No. 71), 26 atoms in the conventional cell
Cell: a = 4.708 Å, b = 8.024 Å, c = 8.349 Å
Tb ×2; neighbours 18 Ni at 2.82–3.13 Å, 2 Si at 2.90 Å, 2 Tb at 4.71 Å
Si ×4; neighbours 12 Ni at 2.36–2.93 Å, 1 Si at 2.55 Å, 1 Tb at 2.90 Å
Ni ×4; neighbours 2 Si at 2.36 Å, 8 Ni at 2.40–2.75 Å, 2 Tb at 3.10 Å
Ni ×4; neighbours 8 Ni at 2.34–2.75 Å, 2 Si at 2.57 Å, 2 Tb at 3.00 Å
Ni ×8; neighbours 8 Ni at 2.34–2.53 Å, 2 Si at 2.46 Å, 2 Tb at 3.13 Å
Ni ×4; neighbours 9 Ni at 2.39–2.60 Å, 1 Tb at 2.82 Å, 4 Si at 2.93 Å
Volume 157.7 Å³ per formula unit, formation energy −331 kJ/mol
'''
The text goes on here.
Questions! The Answer.
Yes, Susan, even when we don’t get all the answers, we can trust His heart towards us. Hope you are having a good week!
I love this so much. A couple of years ago, my one-word focus for the year was LIGHT. This post resonates so much with me and reminds me of what God taught me then. Thanks for linking up at #ThreeWordWednesday.
Kristin, that would make an interesting one word focus for sure. I am so grateful for the way He guides us, providing light where we may not have any at all. His presence with us is all the light we need. Blessings!